A car owner watches as a tow truck driver hook up a broken down car on its way to repair in Centreville, Virginia, Aug. 9, 2013 in. Paul J. Richards/AFP/Getty Images
For him, it’s not just a statistic. On Wednesday, Jan. 10, one of his friends and employees was killed.
Bill Giorgis, the owner of Mike’s Wrecker Service in Saginaw, Michigan, got the horrible news on Wednesday night that a tow driver had been hit on Dixie Highway near Zelle Drive.
Next comes calculated results. The text continues afterwards.
<<<
Relaxed crystal structures (calculated, from a machine-learned potential, ±0.03 eV/atom)

K3ScF6
Space group Fm-3m (No. 225), 40 atoms in the conventional cell
Cell: a = 8.908 Å
K ×8; neighbours 12 F at 3.16 Å
K ×4; neighbours 6 F at 2.46 Å
Sc ×4; neighbours 6 F at 2.00 Å
F ×24; neighbours 1 Sc at 2.00 Å, 5 K at 2.46–3.16 Å
Volume 176.7 Å³ per formula unit, formation energy -3.529 eV/atom
Same arrangement of atoms: Rb3LuF6, K3GaCl6, Sr3MoO6, Rb3TlCl6

---

K5Sc3F14
Space group P4/mnc (No. 128), 44 atoms in the conventional cell
Cell: a = 7.768 Å, c = 11.840 Å
K ×2; neighbours 8 F at 2.87 Å
K ×8; neighbours 8 F at 2.56–3.17 Å
Sc ×2; neighbours 6 F at 2.00–2.02 Å
Sc ×4; neighbours 6 F at 2.00–2.04 Å
F ×8; neighbours 2 Sc at 2.02–2.04 Å, 2 K at 3.17 Å
F ×4; neighbours 1 Sc at 2.00 Å, 4 K at 2.93 Å
F ×16; neighbours 1 Sc at 2.00 Å, 3 K at 2.56–2.87 Å
Volume 357.2 Å³ per formula unit, formation energy -3.767 eV/atom
Same arrangement of atoms: Na5Al3H14
>>>
(end of the data)
“My heart sank. We knew we had a driver in the area,” Bill Giorgis told ABC-12. “When the police called us and there is an accident involving a tow man, and they weren’t sure if it was us or not, we immediately headed down there and we realized it was Tom.”
“Tom” is Thomas Tripp, 41 – a long-time employee who was much loved around the shop. “It’s horrible. It’s unspeakable grief,” Giorgis said. “Heart as big as the city, he is an amazing human being, and just a wonderful person to work with.”
The death was a huge shock to everyone at the shop. Thomas Tripp is the first Mike’s Wrecker Service employee killed on the job since the company opened business more than 60 years earlier.
Tripp had started in the shop in 2007 and, according to his boss, was an excellent employee.
“He was someone that showed up to work on time and he gave 100 percent every day. And he was just a valuable asset to us as a company,” Giorgis said.
Tripp liked to help out when he was off the clock as well, driving a truck to tow floats in various holiday parades in the Saginaw area, and helping with clean-up afterwards.
“He was very active in the community,” his boss, Bill Giorgis, told MLive.com.
Tripp had recently become a grandfather and was reportedly planning to marry his steady girlfriend. His friends and family are still in shock.
“They’re hoping that the next time the door opens it’ll be Tom walking back through,” Giorgis told NBC-25. “Unfortunately, that’s never going to happen again for them.”
Tripp’s son, Joseph, who just became a father himself, tried to express his grief to his friends on Faecbook.
At first all he could do was ask, simply, “Why did you have to take my dad?”
After a few more posts trying to put into words what he felt for his father, Joseph assembled a short message and a photo tribute.
Hazards of Tow-Truck Driving
Thomas Tripp was loading a car onto his flatbed around 8 p.m., helping a woman with a flat tire that couldn’t be repaired roadside. A 49-year-old woman in a Jeep Cherokee ran over him. He was pronounced dead at the scene.
The woman was arrest on suspicion of being intoxicated.
There is a law that says drivers have to leave an empty lane between themselves and emergency vehicles, but no one pays attention to tow trucks.
Tripp was loading a truck like this when he was struck by a driver, allegedly drunk, who took his life. Screenshot via ABC12
“If people see the lights, they are supposed to move over, but if they are not paying attention, they don’t see the lights, they don’t move over,” Giorgis told ABC-12.
“A tow truck driver gets killed almost every six days in the United States. It’s a horrible, horrible statistic,” Giorgis told WNEM.
“We lose more people in law enforcement to getting hit by cars on the side of the road than any other type of way, so even gun shots and things like that,” said Michigan State Police trooper Amy Belanger. “So it’s a very important law that was created to protect us on the side of the road.”
Saginaw County Sheriff’s Office Lt. Mike Gomez had shared accident scenes with Tom Tripp and had chatted with him during slow moments. He emphasized the dangers tow-truck drivers face.
“Those guys are putting their lives at risk just like us because people look at lights and want to see the crash and while they are trying to see the crash they are not looking at the person who is trying to clear the scene,” Gomez told MLive. “Anytime you are on the road and there are moving vehicles around you, your life is at risk.”
“I remember talking with him on different things,” Lt. Gomez added. “It’s kind of strange to know that he’s gone.”